Task:
Copy the lines further on from the one with "0.2500; neighbours" on.

Data:
=====
# Crystal structure (calculated, from a machine-learned potential, ±0.05 eV/atom)

Os4H3C12IO12
Space group C2/c (No. 15), 128 atoms in the conventional cell
Cell: a = 17.100 Å, b = 7.906 Å, c = 17.301 Å, β = 118.39 °
H ×8 at 0.6217 0.8297 0.8396; neighbours 2 Os at 1.75–1.80 Å
H ×4 at 0.5000 0.1158 0.7500; neighbours 2 Os at 1.78 Å
Os ×8 at 0.4554 0.7707 0.6257; neighbours 1 H at 1.75 Å, 3 C at 1.88–1.93 Å, 1 I at 2.75 Å
Os ×8 at 0.5876 0.9874 0.7545; neighbours 2 H at 1.78–1.80 Å, 3 C at 1.90–1.94 Å, 1 Os at 2.93 Å
C ×8 at 0.3547 0.6374 0.5459; neighbours 1 O at 1.14 Å, 1 Os at 1.93 Å
C ×8 at 0.5386 0.6766 0.5921; neighbours 1 O at 1.14 Å, 1 Os at 1.92 Å
C ×8 at 0.4213 0.9473 0.5435; neighbours 1 O at 1.15 Å, 1 Os at 1.88 Å
C ×8 at 0.6612 0.1454 0.8466; neighbours 1 O at 1.14 Å, 1 Os at 1.94 Å
C ×8 at 0.1810 0.3691 0.7472; neighbours 1 O at 1.14 Å, 1 Os at 1.91 Å
C ×8 at 0.5751 0.1405 0.6647; neighbours 1 O at 1.14 Å, 1 Os at 1.90 Å
I ×4 at 0.5000 0.5198 0.7500; neighbours 2 Os at 2.75 Å
O ×8 at 0.7930 0.0668 0.4961; neighbours 1 C at 1.14 Å
O ×8 at 0.0873 0.1139 0.5733; neighbours 1 C at 1.14 Å
O ×8 at 0.8972 0.5510 0.4908; neighbours 1 C at 1.15 Å
O ×8 at 0.2029 0.7438 0.8977; neighbours 1 C at 1.14 Å
O ×8 at 0.2372 0.2982 0.7429; neighbours 1 C at 1.14 Å
O ×8 at 0.0692 0.7355 0.6122; neighbours 1 C at 1.14 Å
Volume 514.4 Å³ per formula unit, formation energy -0.630 eV/atom

---

# Crystal structures (±0.05 eV per atom)

### CaW4O8
Space group I4/m (No. 87), 26 atoms in the conventional cell
Cell: a = 9.845 Å, c = 2.877 Å
Ca ×2 at 0.5000 0.5000 0.5000; neighbours 8 O at 2.47 Å
W ×8 at 0.8134 0.6633 0.5000; neighbours 6 O at 2.02–2.12 Å, 4 W at 2.56–2.88 Å
O ×8 at 0.0409 0.3326 0.0000; neighbours 3 W at 2.02 Å
O ×8 at 0.6630 0.6225 0.0000; neighbours 3 W at 2.10–2.12 Å, 2 Ca at 2.47 Å
Volume 139.4 Å³ per formula unit, formation energy -28.10 eV per formula unit
Same arrangement of atoms: CaMo4O8

### YbSmZn2
Space group Fm-3m (No. 225), 16 atoms in the conventional cell
Cell: a = 7.207 Å
Yb ×4 at 0.0000 0.0000 0.0000; neighbours 8 Zn at 3.12 Å, 6 Sm at 3.60 Å
Sm ×4 at 0.0000 0.0000 0.5000; neighbours 8 Zn at 3.12 Å, 6 Yb at 3.60 Å
Zn ×8 at 0.7500 0.7500 0.2500; neighbours 4 Sm at 3.12 Å, 4 Yb at 3.12 Å
Volume 93.6 Å³ per formula unit, formation energy -1.22 eV per formula unit
Same arrangement of atoms: Mg2AcPr, NaCeTl2, DyLuCd2, PmPrTl2

### CsMoPO6
Space group Fddd (No. 70), 144 atoms in the conventional cell, origin choice 2
Cell: a = 10.910 Å, b = 12.618 Å, c = 16.069 Å
Cs ×16 at 0.5679 0.3750 0.8750; neighbours 16 O at 2.97–3.99 Å
Mo ×16 at 0.3750 0.6579 0.8750; neighbours 6 O at 1.70–2.20 Å
P ×16 at 0.8750 0.3750 0.0051; neighbours 4 O at 1.52–1.55 Å
O ×32 at 0.4373 0.7898 0.9535; neighbours 1 P at 1.52 Å, 1 Mo at 2.20 Å, 2 Cs at 3.14–3.45 Å
O ×32 at 0.5311 0.6798 0.8135; neighbours 1 P at 1.55 Å, 1 Mo at 1.99 Å, 3 Cs at 3.12–3.99 Å
O ×32 at 0.6865 0.8218 0.0553; neighbours 1 Mo at 1.70 Å, 3 Cs at 2.97–3.89 Å
Volume 138.3 Å³ per formula unit, formation energy -21.22 eV per formula unit

-----

MoO3 with oxides of the alkali metals (computed, ±0.2 eV)

element,reaction,reaction energy per formula unit formed (eV),change in volume (%)
K,K2O + 3 MoO3 ⟶ K2Mo3O10,-4.77,10.2
Rb,Rb2O + 3 MoO3 ⟶ Rb2Mo3O10,-5.15,12.9
Cs,Cs2O + 3 MoO3 ⟶ Cs2Mo3O10,-5.20,14.4

---

Cs2O with oxides of group 5 (±8 kJ/mol)
=====

Answer:
Zn ×8 at 0.7500 0.7500 0.2500; neighbours 4 Sm at 3.12 Å, 4 Yb at 3.12 Å
Volume 93.6 Å³ per formula unit, formation energy -1.22 eV per formula unit
Same arrangement of atoms: Mg2AcPr, NaCeTl2, DyLuCd2, PmPrTl2

### CsMoPO6
Space group Fddd (No. 70), 144 atoms in the conventional cell, origin choice 2
Cell: a = 10.910 Å, b = 12.618 Å, c = 16.069 Å
Cs ×16 at 0.5679 0.3750 0.8750; neighbours 16 O at 2.97–3.99 Å
Mo ×16 at 0.3750 0.6579 0.8750; neighbours 6 O at 1.70–2.20 Å
P ×16 at 0.8750 0.3750 0.0051; neighbours 4 O at 1.52–1.55 Å
O ×32 at 0.4373 0.7898 0.9535; neighbours 1 P at 1.52 Å, 1 Mo at 2.20 Å, 2 Cs at 3.14–3.45 Å
O ×32 at 0.5311 0.6798 0.8135; neighbours 1 P at 1.55 Å, 1 Mo at 1.99 Å, 3 Cs at 3.12–3.99 Å
O ×32 at 0.6865 0.8218 0.0553; neighbours 1 Mo at 1.70 Å, 3 Cs at 2.97–3.89 Å
Volume 138.3 Å³ per formula unit, formation energy -21.22 eV per formula unit

-----

MoO3 with oxides of the alkali metals (computed, ±0.2 eV)

element,reaction,reaction energy per formula unit formed (eV),change in volume (%)
K,K2O + 3 MoO3 ⟶ K2Mo3O10,-4.77,10.2
Rb,Rb2O + 3 MoO3 ⟶ Rb2Mo3O10,-5.15,12.9
Cs,Cs2O + 3 MoO3 ⟶ Cs2Mo3O10,-5.20,14.4

---

Cs2O with oxides of group 5 (±8 kJ/mol)